To do:
Count the lines further down that hold "crystal".

Input:
/*
Relaxed crystal structures (computed, ±0.04 eV/atom)

### Ti7C6P12N2O48
Space group R-3 (No. 148), 225 atoms in the conventional cell
Cell: a = 16.247 Å, c = 12.689 Å
Ti ×3 at 0.0000 0.0000 0.5000; neighbours 6 O at 1.94 Å
Ti ×18 at 0.6527 0.7674 0.4972; neighbours 6 O at 1.85–1.97 Å
P ×18 at 0.1940 0.0404 0.6261; neighbours 4 O at 1.52–1.54 Å
P ×18 at 0.9159 0.2545 0.3403; neighbours 4 O at 1.51–1.59 Å
C ×18 at 0.4203 0.7183 0.7006; neighbours 1 N at 1.47 Å, 2 C at 1.50 Å
N ×6 at 0.0000 0.0000 0.0979; neighbours 3 C at 1.47 Å
O ×18 at 0.9076 0.1704 0.2688; neighbours 1 P at 1.59 Å
O ×18 at 0.6040 0.8261 0.5951; neighbours 1 P at 1.52 Å, 1 Ti at 1.96 Å
O ×18 at 0.7634 0.8185 0.5916; neighbours 1 P at 1.52 Å, 1 Ti at 1.97 Å
O ×18 at 0.2067 0.0515 0.7460; neighbours 1 P at 1.53 Å, 1 Ti at 1.92 Å
O ×18 at 0.1104 0.0508 0.5908; neighbours 1 P at 1.52 Å, 1 Ti at 1.94 Å
O ×18 at 0.7139 0.8811 0.4238; neighbours 1 P at 1.54 Å, 1 Ti at 1.85 Å
O ×18 at 0.7057 0.7085 0.4103; neighbours 1 P at 1.51 Å, 1 Ti at 1.92 Å
O ×18 at 0.5896 0.6543 0.5867; neighbours 1 P at 1.51 Å, 1 Ti at 1.96 Å
Volume 966.9 Å³ per formula unit, formation energy −1.927 eV/atom

### UC2P2N2O8
Space group C2/m (No. 12), 30 atoms in the conventional cell
Cell: a = 9.483 Å, b = 5.477 Å, c = 8.730 Å, β = 111.02 °
U ×2 at 0.5000 0.0000 0.0000; neighbours 6 O at 2.06 Å
P ×4 at 0.2389 0.0000 0.2193; neighbours 4 O at 1.45–1.58 Å
C ×4 at 0.0288 0.0000 0.5847; neighbours 1 N at 1.16 Å, 1 C at 1.38 Å
N ×4 at 0.0768 0.0000 0.7265; neighbours 1 C at 1.16 Å
O ×4 at 0.3624 0.0000 0.1376; neighbours 1 P at 1.57 Å, 1 U at 2.07 Å
O ×8 at 0.6367 0.7265 0.1384; neighbours 1 P at 1.58 Å, 1 U at 2.06 Å
O ×4 at 0.2981 0.0000 0.3975; neighbours 1 P at 1.45 Å
Volume 211.6 Å³ per formula unit, formation energy −1.701 eV/atom

-----

## Crystal structures (calculated, ±0.03 eV/atom)

AgTiSe2
Space group R3m (No. 160), 12 atoms in the conventional cell
Cell: a = 3.616 Å, c = 21.970 Å
Ti ×3 at 0.3333 0.6667 0.6663
Ag ×3 at 0.3333 0.6667 0.5153
Se ×3 at 0.3333 0.6667 0.4011
Se ×3 at 0.6667 0.3333 0.5959
Volume 82.9 Å³ per formula unit, formation energy -0.842 eV/atom

Tl5AgTi6Se27
Space group P31c (No. 159), 78 atoms in the conventional cell
Cell: a = 12.913 Å, c = 13.728 Å
Ti ×6 at 0.9836 0.3344 0.8960
Ti ×6 at 0.6708 0.6612 0.6362
Tl ×2 at 0.6667 0.3333 0.5671
Tl ×6 at 0.9449 0.6216 0.7610
Tl ×2 at 0.3333 0.6667 0.4430
Ag ×2 at 0.0000 0.0000 0.0120
Se ×6 at 0.5584 0.1289 0.3972
Se ×6 at 0.8740 0.1989 0.2664
Se ×6 at 0.1055 0.8979 0.1249
Se ×6 at 0.8333 0.1820 0.0112
Se ×6 at 0.8021 0.6355 0.5122
Se ×6 at 0.3382 0.8526 0.2621
Se ×6 at 0.5086 0.1940 0.1847
Se ×6 at 0.0896 0.1993 0.3891
Se ×6 at 0.0185 0.5050 0.5210
Volume 991.2 Å³ per formula unit, formation energy -0.674 eV/atom


## Crystal structures (±0.03 eV per atom)

Tl18Ag59Se39
Space group P3 (No. 143), 116 atoms in the conventional cell
Cell: a = 15.012 Å, c = 12.997 Å
Tl ×3 at 0.1875 0.7179 0.0820
Tl ×3 at 0.1974 0.7129 0.7437
Tl ×3 at 0.1945 0.7124 0.4226
Tl ×3 at 0.4667 0.1860 0.2430
Tl ×3 at 0.4733 0.1939 0.5776
Tl ×3 at 0.4694 0.1876 0.9161
Ag ×3 at 0.0521 0.9147 0.0938
Ag ×3 at 0.0815 0.8885 0.4260
Ag ×3 at 0.0889 0.8923 0.7545
Ag ×3 at 0.2485 0.9089 0.2534
Ag ×3 at 0.2500 0.9299 0.5766
Ag ×3 at 0.2433 0.9292 0.9297
Ag ×3 at 0.0174 0.4282 0.0832
Ag ×3 at 0.0227 0.4319 0.4188
Ag ×3 at 0.0265 0.4441 0.7414
Ag ×1 at 0.3333 0.6667 0.2429
Ag ×1 at 0.3333 0.6667 0.9255
Ag ×3 at 0.1285 0.0513 0.2728
Ag ×3 at 0.2141 0.1077 0.5827
*/

Result:
1